Serving or have served in the U.S. 军事? Here’s how to apply for financial aid.

作为美国人.S. veteran or 军事 personnel (active duty, reserve or guard) or a family member, 在申请经济援助时,你还有其他步骤要做. 那是因为你可能有资格获得联邦和州的财政援助, including grants and 贷款, 以及 退伍军人福利.

Here's all the information you need to apply for grants, 奖学金, 贷款, work-study programs and veteran benefits.


2024 / 2025 FAFSA Is Available!

Updates to the 2024 / 2025 FAFSA!
联邦学生援助免费申请(FAFSA)在2024 / 2025学年有重大变化. These changes include:

expanded eligibility for federal student aid,
a better user experience for the FAFSA form, and
a more streamlined application process.

对于学生和家长来说,通知FAFSA申请有任何额外的变化是很重要的. For 更多的信息 please use the following link to the U.S. Department of Education's site.


Building 3, Room 103


Monday – Friday 8:45 a.m. – 4:45 p.m.






Student Services Center
3rd floor, Room 310


Monday – Friday 8:45 a.m. – 4:45 p.m.




MCC federal school code: 002872

MCC TAP school code: 2180


申请经济援助可能会花费一些时间,但绝对值得. 你会有很多机会获得你需要的资金来支付你的教育费用. By following the steps listed below, 你会尽可能快速轻松地完成这个过程.

如果您需要帮助,请随时联系MCC的财务援助办公室,电话:(585)292-2050或 电子邮件我们. 你也可以联系退伍军人服务办公室,电话:(585)292-2030或 电子邮件我们. Feel free to use one of our financial aid computer labs,在那里你可以得到帮助填写你的经济援助申请.

Keep in mind that you should file early, as it can take several weeks to get your applications approved.

(if you don’t already have one) FSA ID -你需要这个唯一的登录来完成一些重要的经济援助相关的任务.

应用 for your FSA ID

The best way to file your Free Application for Federal Student 援助 (FAFSA) 在线. (This is where you’ll need your FSA ID from Step 1.) If you don’t have access to a computer, come to one of our financial aid computer labs在那里,你可以使用MCC的电脑,并得到你需要的所有帮助.

We recommend using the IRS Data Retrieval Tool to complete your FAFSA. 这个在线工具从您的联邦纳税申报表中提取信息,并确保您的申请填写准确.

学生最早可以在10月9日提交2022-23年度的FAFSA. 1, 2021, rather than beginning on Jan. 1, 2022. 以下是根据你计划上学的时间提交FAFSA的关键日期摘要:

You Plan to Attend College From: You Will Submit This FAFSA: You Can Submit the FAFSA from: 使用收入 & 税务资料来自:
May 2021 - May 2022 2021-22 October 1, 2020-June 30, 2022 2019
May 2022 - May 2023 2022-23 October 1, 2021-June 30, 2023 2020
May 2023 - May 2024 2023-24 October 1, 2022-June 30, 2024 2021

Watch our overview on the FAFSA for First-Time Filers.
FAFSA First-Time Filers-Overview Video

完成FAFSA后最重要的事情是致电(585)292与退伍军人服务团队预约.2030. 他们可以帮助你完成一些你需要完成的任务,包括申请:

应用ing for your 退伍军人福利 can be a long process. 请尽早到退伍军人服务办公室开始你的文书工作. 这有助于确保在每个学期开始之前完成你的福利处理.

注意: As a VA benefits recipient, 如果你是全日制学生,每学期学习12个或更多学分,你将获得最高金额的津贴和/或津贴. 你也可以以兼职的价格获得退伍军人管理局的教育福利. 虽然你不会得到和全日制学生一样多的钱, you’re not using your benefits up as quickly either.

Are you a New York State resident? Do you plan to attend MCC either full- or part-time? 你可以申请纽约州学费援助计划(TAP)或非全日制学习援助计划(APTS). These two grants are available through the Higher Education Services Corporation (HESC).

MCC’s TAP code is 2180. If you’re not a New York State resident, skip to Step 5.

全职 - TAP是为满足居住、收入、学业或其他要求的学生提供的助学金. When you complete your FAFSA online, you’ll be given a link on the FAFSA website, so you can complete the NYS Express TAP Application (ETA). If you fill out a paper FAFSA, you’ll be sent your ETA by mail.

请记住,收到正式的TAP通知需要三到八周的时间. 如果您想检查您的TAP申请的状态,请访问 My HESC Account Access 页面.

兼职 -如果你计划参加MCC的兼职和住宿, 收入, academic and other requirements, 你可以通过纽约州非全日制学习援助(APTS)项目申请助学金. 您可以在MCC财务援助办公室或从我们的表格页面下载申请.

  • APTS的截止日期-在申请上注明的截止日期之前,将填妥的申请提交给MCC财务援助办公室:
    • 秋季学期 – usually mid-August
    • 春季学期 – usually mid-January

您将在申请截止日期后大约六到八周收到获奖通知. 得到 更多的信息 在进行了.

What is the New York State 学费 Assistance Program (TAP)?

After your FAFSA is processed, 您将通过电子邮件或邮寄方式收到一份学生援助报告(SAR), 这取决于你提交的是电子申请还是纸质申请.

SAR使用您的FAFSA信息来确定您的估计家庭贡献(EFC)。. 你的EFC是你的家人可以用来帮助你支付大学学费的钱. 世纪挑战集团从你的学习费用中减去你的EFC,从而计算出你的经济需求.

Be sure to review your SAR for accuracy. 你可以做 corrections to the FAFSA. If you received your SAR by mail, make the corrections on your paper SAR, then sign and return it to the address on your SAR.

一旦修正被处理,你将收到一个修正的SAR. Be sure to keep a copy of your SAR for your records.

在你的FAFSA被处理后,MCC将以电子方式收到你的信息. (If you file online, we’ll receive it within one to two weeks. 如果你完成纸质的FAFSA,需要4到8周的时间. Remember, you can always file your FAFSA online at one of our financial aid computer labs.)

如果你的FAFSA有错误或验证问题, MCC财务援助办公室将通过您的MCC电子邮件地址与您联系. 在你的经济援助最终确定并应用到你的账户之前,我们可能需要更多的信息来纠正这些问题. So, please check your MCC email every day.

Verification Process

祝贺你! You’ve completed all the necessary financial aid paperwork. 我们知道这个过程可能很耗时,但绝对值得. 当你收到MCC的助学金通知时, 你符合条件的任何助学金都会自动记入你的学费.

Want to check your aid?

  • 检查你的 FAFSA状态. You will need your FSA ID; if you have forgotten or misplaced it, you can request a new one at the Federal Student 援助 web 页面.
  • 检查你的 龙头地位. You will need your TAP or HESC PIN.
  • 检查你的 世纪挑战集团的应用 and accept any offered financial aid awards. 您将需要您的MCC学生ID号和myMCC用户ID和密码.

For 更多的信息, watch our 金融援助 videos:
Will financial aid pay for all of my expenses?

请记住,不是每个人都有资格获得联邦佩尔和/或TAP资助, 或者有资格获得足够支付教育费用的补助金. 幸运的是,还有许多其他方法可以帮助你资助在世纪挑战的教育:

To do:
Write out the material further down again, unchanged.

Input:
/*
**Computed isomers (gas phase, 298.15 K)**

C16H13NS (±0.03 eV):

| isomer | relative enthalpy (eV) |
| --- | --- |
| Cc1ccc(-c2ccc(-c3ccncc3)s2)cc1 | 0.186 |
| Cc1ccc(C(=S)Cc2ccc(C#N)cc2)cc1 | 0.686 |
| c1ccc([C@H](c2ccncc2)c2cccs2)cc1 | 0.563 |
| Nc1ccc(-c2ccc(-c3cccs3)cc2)cc1 | 0.000 |
| CS/C=C\c1cccc(-c2ccc(C#N)cc2)c1 | 0.786 |

C3H6F3NO3 (±0.02 eV):

| isomer | relative enthalpy (eV) |
| --- | --- |
| NCC(O)(O)OC(F)(F)F | 0.000 |
| NC(O)(O)COC(F)(F)F | 0.141 |

C9H13NO2 (±0.01 eV):

| isomer | relative enthalpy (eV) |
| --- | --- |
| C/N=C(/CCOC)c1ccco1 | 0.030 |
| C/N=C(\CCOC)c1ccco1 | 0.000 |

C12H14O2 (±0.01 eV):

| isomer | relative enthalpy (eV) |
| --- | --- |
| OCC/C=C/C=C\C=C/c1ccco1 | 0.138 |
| OCC/C=C/C=C/C=C\c1ccco1 | 0.121 |
| OCC/C=C/C=C\C=C\c1ccco1 | 0.061 |
| OCC/C=C/C=C/C=C/c1ccco1 | 0.000 |

C7H6F3N3O2 (±0.03 eV):

| isomer | relative enthalpy (eV) |
| --- | --- |
| O=C(O)NNc1ccncc1C(F)(F)F | 0.854 |
| NC(=O)c1nc(CO)cc(C(F)(F)F)n1 | 0.386 |
| N#CCc1c(OC(F)(F)F)coc1NN | 2.904 |
| CC(=O)Nc1nccc(OC(F)(F)F)n1 | 0.000 |
| O=C(NOC(F)(F)F)Nc1ccncc1 | 1.707 |

C10H23N3S (±0.01 eV):

| isomer | relative enthalpy (eV) |
| --- | --- |
| C[C@H](CNN)CN(C)[C@H]1CCCCS1 | 0.000 |
| C[C@H](CNN)CN(C)[C@@H]1CCCCS1 | 0.053 |

C17H25NOS2 (±0.013 eV):

| isomer | relative enthalpy (eV) |
| --- | --- |
| CC[C@H]1SCC[C@H]2[C@@H]([C@@H](C)c3ccccc3)SCN[C@@]12O | 0.000 |
| CC[C@H]1SCC[C@H]2[C@H]([C@@H](C)c3ccccc3)SCN[C@]12O | 0.213 |
| CC[C@H]1SCC[C@H]2[C@H]([C@@H](C)c3ccccc3)SCN[C@@]12O | 0.217 |
| CC[C@H]1SCC[C@H]2[C@@H]([C@H](C)c3ccccc3)SCN[C@]12O | 0.325 |

C21H25NO (±0.014 eV):

| isomer | relative enthalpy (eV) |
| --- | --- |
| C=C[C@H]1C[C@H]2NCCC[C@H]2C[C@H]1Oc1ccc2ccccc2c1 | 0.196 |
| C=C[C@H]1C[C@H]2NCCC[C@H]2C[C@@H]1Oc1ccc2ccccc2c1 | 0.183 |
| C=C[C@H]1C[C@H]2NCCC[C@@H]2C[C@@H]1Oc1ccc2ccccc2c1 | 0.046 |
| C=C[C@H]1C[C@H]2NCCC[C@@H]2C[C@H]1Oc1ccc2ccccc2c1 | 0.000 |
*/

Result:
**Computed isomers (gas phase, 298.15 K)**

C16H13NS (±0.03 eV):

| isomer | relative enthalpy (eV) |
| --- | --- |
| Cc1ccc(-c2ccc(-c3ccncc3)s2)cc1 | 0.186 |
| Cc1ccc(C(=S)Cc2ccc(C#N)cc2)cc1 | 0.686 |
| c1ccc([C@H](c2ccncc2)c2cccs2)cc1 | 0.563 |
| Nc1ccc(-c2ccc(-c3cccs3)cc2)cc1 | 0.000 |
| CS/C=C\c1cccc(-c2ccc(C#N)cc2)c1 | 0.786 |

C3H6F3NO3 (±0.02 eV):

| isomer | relative enthalpy (eV) |
| --- | --- |
| NCC(O)(O)OC(F)(F)F | 0.000 |
| NC(O)(O)COC(F)(F)F | 0.141 |

C9H13NO2 (±0.01 eV):

| isomer | relative enthalpy (eV) |
| --- | --- |
| C/N=C(/CCOC)c1ccco1 | 0.030 |
| C/N=C(\CCOC)c1ccco1 | 0.000 |

C12H14O2 (±0.01 eV):

| isomer | relative enthalpy (eV) |
| --- | --- |
| OCC/C=C/C=C\C=C/c1ccco1 | 0.138 |
| OCC/C=C/C=C/C=C\c1ccco1 | 0.121 |
| OCC/C=C/C=C\C=C\c1ccco1 | 0.061 |
| OCC/C=C/C=C/C=C/c1ccco1 | 0.000 |

C7H6F3N3O2 (±0.03 eV):

| isomer | relative enthalpy (eV) |
| --- | --- |
| O=C(O)NNc1ccncc1C(F)(F)F | 0.854 |
| NC(=O)c1nc(CO)cc(C(F)(F)F)n1 | 0.386 |
| N#CCc1c(OC(F)(F)F)coc1NN | 2.904 |
| CC(=O)Nc1nccc(OC(F)(F)F)n1 | 0.000 |
| O=C(NOC(F)(F)F)Nc1ccncc1 | 1.707 |

C10H23N3S (±0.01 eV):

| isomer | relative enthalpy (eV) |
| --- | --- |
| C[C@H](CNN)CN(C)[C@H]1CCCCS1 | 0.000 |
| C[C@H](CNN)CN(C)[C@@H]1CCCCS1 | 0.053 |

C17H25NOS2 (±0.013 eV):

| isomer | relative enthalpy (eV) |
| --- | --- |
| CC[C@H]1SCC[C@H]2[C@@H]([C@@H](C)c3ccccc3)SCN[C@@]12O | 0.000 |
| CC[C@H]1SCC[C@H]2[C@H]([C@@H](C)c3ccccc3)SCN[C@]12O | 0.213 |
| CC[C@H]1SCC[C@H]2[C@H]([C@@H](C)c3ccccc3)SCN[C@@]12O | 0.217 |
| CC[C@H]1SCC[C@H]2[C@@H]([C@H](C)c3ccccc3)SCN[C@]12O | 0.325 |

C21H25NO (±0.014 eV):

| isomer | relative enthalpy (eV) |
| --- | --- |
| C=C[C@H]1C[C@H]2NCCC[C@H]2C[C@H]1Oc1ccc2ccccc2c1 | 0.196 |
| C=C[C@H]1C[C@H]2NCCC[C@H]2C[C@@H]1Oc1ccc2ccccc2c1 | 0.183 |
| C=C[C@H]1C[C@H]2NCCC[C@@H]2C[C@@H]1Oc1ccc2ccccc2c1 | 0.046 |
| C=C[C@H]1C[C@H]2NCCC[C@@H]2C[C@H]1Oc1ccc2ccccc2c1 | 0.000 |